[Task]
Repeat everything further down word for word.

[Data]
=====
Crystal structures of SrIn2Te4 (computed, from a machine-learned potential, ±5 kJ/mol)

A) Cccm, 242.5 Å³ per formula unit, energy above the lowest 0.0 kJ/mol
   Sr: 8 Te at 3.44–3.49 Å
   In: 4 Te at 2.76–2.84 Å, 1 In at 3.54 Å
   Te: 2 In at 2.76–2.84 Å, 2 Sr at 3.44 Å
   Te: 2 In at 2.80 Å, 2 Sr at 3.49 Å
B) I4/m, 252.2 Å³ per formula unit, energy above the lowest 61.0 kJ/mol
   Sr: 4 Te at 3.30 Å
   In: 4 Te at 2.80 Å, 2 In at 3.52 Å
   Te: 2 In at 2.80 Å, 1 Sr at 3.30 Å

Crystal structures of SrIn3 (±3 kJ/mol)

A) P6_3/mmc, 110.5 Å³ per formula unit, relative energy 0.0 kJ/mol; a = 7.084 Å, c = 5.084 Å
   Sr (0.667, 0.333, 0.750): 12 In at 3.39–3.55 Å, 6 Sr at 4.82 Å
   In (0.151, 0.302, 0.750): 6 In at 3.15–3.21 Å, 4 Sr at 3.39–3.55 Å
B) Pm-3m, 108.9 Å³ per formula unit, relative energy 13.2 kJ/mol; a = 4.775 Å
   Sr (0.000, 0.000, 0.000): 12 In at 3.38 Å, 6 Sr at 4.78 Å
   In (0.000, 0.500, 0.500): 8 In at 3.38 Å, 4 Sr at 3.38 Å


# Crystal structures of Li6NiFe5O12 (computed, ±4 kcal/mol)

A) C2/m, 214.7 Å³ per formula unit, energy above the lowest 0.0 kcal/mol
   Li: 6 O at 2.05–2.32 Å
   Fe: 6 O at 1.99–2.05 Å
   Ni: 6 O at 1.92–2.12 Å
   O: 2 to 3 Fe at 1.99–2.05 Å, 3 Li at 2.05–2.32 Å, 0 to 1 Ni at 1.92–2.12 Å

B) C2, 213.3 Å³ per formula unit, energy above the lowest 5.1 kcal/mol
   Li: 6 O at 2.09–2.20 Å
   Fe: 6 O at 1.94–2.02 Å
   Ni: 6 O at 2.06 Å
   O: 2 to 3 Fe at 1.94–2.02 Å, 3 Li at 2.09–2.20 Å, 0 to 1 Ni at 2.06 Å

* * *

# Crystal structures of Li6SbS2 (±7 meV/atom)

1) P-1, 155.5 Å³ per formula unit, relative energy 4 meV/atom; a = 4.307 Å, b = 6.803 Å, c = 11.323 Å, α = 106.1 °, β = 100.2 °, γ = 94.3 °
   Li: 1 to 4 S at 2.39–2.79 Å, 0 to 3 Sb at 2.65–3.02 Å
   Sb: 8 Li at 2.65–3.02 Å, 1 Sb at 2.96 Å
   S: 8 Li at 2.39–2.79 Å

2) I4/mmm, 153.0 Å³ per formula unit, relative energy 0 meV/atom; a = 4.002 Å, c = 19.111 Å
   Li: 2 to 4 S at 2.45 Å, 0 to 2 Sb at 2.79 Å
   Sb: 8 Li at 2.79 Å
   S: 8 Li at 2.45 Å
=====

[Answer]
Crystal structures of SrIn2Te4 (computed, from a machine-learned potential, ±5 kJ/mol)

A) Cccm, 242.5 Å³ per formula unit, energy above the lowest 0.0 kJ/mol
   Sr: 8 Te at 3.44–3.49 Å
   In: 4 Te at 2.76–2.84 Å, 1 In at 3.54 Å
   Te: 2 In at 2.76–2.84 Å, 2 Sr at 3.44 Å
   Te: 2 In at 2.80 Å, 2 Sr at 3.49 Å
B) I4/m, 252.2 Å³ per formula unit, energy above the lowest 61.0 kJ/mol
   Sr: 4 Te at 3.30 Å
   In: 4 Te at 2.80 Å, 2 In at 3.52 Å
   Te: 2 In at 2.80 Å, 1 Sr at 3.30 Å

Crystal structures of SrIn3 (±3 kJ/mol)

A) P6_3/mmc, 110.5 Å³ per formula unit, relative energy 0.0 kJ/mol; a = 7.084 Å, c = 5.084 Å
   Sr (0.667, 0.333, 0.750): 12 In at 3.39–3.55 Å, 6 Sr at 4.82 Å
   In (0.151, 0.302, 0.750): 6 In at 3.15–3.21 Å, 4 Sr at 3.39–3.55 Å
B) Pm-3m, 108.9 Å³ per formula unit, relative energy 13.2 kJ/mol; a = 4.775 Å
   Sr (0.000, 0.000, 0.000): 12 In at 3.38 Å, 6 Sr at 4.78 Å
   In (0.000, 0.500, 0.500): 8 In at 3.38 Å, 4 Sr at 3.38 Å


# Crystal structures of Li6NiFe5O12 (computed, ±4 kcal/mol)

A) C2/m, 214.7 Å³ per formula unit, energy above the lowest 0.0 kcal/mol
   Li: 6 O at 2.05–2.32 Å
   Fe: 6 O at 1.99–2.05 Å
   Ni: 6 O at 1.92–2.12 Å
   O: 2 to 3 Fe at 1.99–2.05 Å, 3 Li at 2.05–2.32 Å, 0 to 1 Ni at 1.92–2.12 Å

B) C2, 213.3 Å³ per formula unit, energy above the lowest 5.1 kcal/mol
   Li: 6 O at 2.09–2.20 Å
   Fe: 6 O at 1.94–2.02 Å
   Ni: 6 O at 2.06 Å
   O: 2 to 3 Fe at 1.94–2.02 Å, 3 Li at 2.09–2.20 Å, 0 to 1 Ni at 2.06 Å

* * *

# Crystal structures of Li6SbS2 (±7 meV/atom)

1) P-1, 155.5 Å³ per formula unit, relative energy 4 meV/atom; a = 4.307 Å, b = 6.803 Å, c = 11.323 Å, α = 106.1 °, β = 100.2 °, γ = 94.3 °
   Li: 1 to 4 S at 2.39–2.79 Å, 0 to 3 Sb at 2.65–3.02 Å
   Sb: 8 Li at 2.65–3.02 Å, 1 Sb at 2.96 Å
   S: 8 Li at 2.39–2.79 Å

2) I4/mmm, 153.0 Å³ per formula unit, relative energy 0 meV/atom; a = 4.002 Å, c = 19.111 Å
   Li: 2 to 4 S at 2.45 Å, 0 to 2 Sb at 2.79 Å
   Sb: 8 Li at 2.79 Å
   S: 8 Li at 2.45 Å